Simple Wargaming - "Eagles Cheaper than Brain Cells"
Admittedly I'm running a little late in my posting as this game was played last weekend. A weekend that featured a gaming double header with mutliple "simple" wargames including another game of my "Eagles Cheaper than Brain Cells" Grand Tactical Horse & Musket game, and a game of Worthington Publishing's "Hold the Line" American Revolutionary war board game but played with my 15mm AWI minis. (Hold the Line) will be another post, as this one is all about addressing "the questions" for "Eagles..."
Scenario 2 - Pitched Battle!
The battlefield. The Prussians must capture the hill and hold the crossroads. |
Tough looking troops! The Austrians have dedicated 2 infantry regiments and a battery of guns to hold the hill. |
Prussian infantry ready to advance! |
It's important to note that I played this with my single-based Seven Years War 10mm forces and NOT Napoleonics (which Eagles was originally made for). I thought it was a nice time to show off the single based units since I've been talking up the concept so much lately.
There were 3 easy-peasy mods used - infantry were "sluggish" meaning no pre-move turn. All turns had to be completed at the end of movement. Also the Prussians got their volley fire rule, meaning if they were ordered, they fired with an extra die. The Austrians were "resolute" meaning if they were assaulted and retained an order, they could use it in the assault combat.
This is a "set piece" engagement with multiple objectives - the hill and the crossroads. Winner holds both by the end of turn 15. The Austrians (red player) hold the initiative.
The Prussian Battery and a single Regiment hold the crossroads - meanwhile the Prussian Dragoons ride out to meet the Austrian Dragoons! |
The Prussians start the battle leaving their artillery battery which can range the table, and an infantry regiment to guard the crossroads. They set out with 3 infantry regiments to assault the hill.
Similarly, the Austrians set a detachment aside to capture the crossroads consisting of 2 x infantry regiments and their cavalry (dragoons). Both sides rolled the same amount of units:
4 infantry regiments, 1 dragoon squadron, 1 artillery battery.
Both sides score low for orders initially with the Prussians outscoring the Austrians and moving their infantry up to the hill on a march order. The cavalry will meet in the middle and do what cavalry does - charge!
The Prussian Cavalry riding to meet the Austrian cavalry! |
The Prussians are starting to regret leaving a token detachment at the crossroads as 2 Austrian regiments bear down on them. Meanwhile, the hill confers cover for the defenders (Austrians) and Prussian fire is 1 less D6 effective. One of the Austrian volleys against the Prussians scores 3 out of 3 possible hits, leaving the Prussians "disorganized" (yellow die).
The yellow die on the left Prussian regiment denotes a "disorganized" regiment that has taken serious casualties. in this case 3 hits in a 3D6 volley - ouch! They will fire with 1 less D6 for the rest of the game. |
Blue dice are orders. Note the unit with the commander does not have an orders die as the commander confers a free order. |
The Prussian Dragoons are charged by the Austrian Dragoons. Since the Prussians are "ordered" they can countercharge - which they do to good effect. The combat is so violent that both sides are gobbled up in the ensuing cavalry battle.
Dragoon vrs Dragoon combat on turn 4. Note the significantly reduced strength of the Prussians assaulting the hill. |
Austrians are bearing down on the defenders of the crossroads now! |
A valiant defense at the crossroads but the Austrians eventually gain the upper hand. |
After some fool hardy assaults, the Prussians smarten up and use volley fire to soften up the Austrians. Their volley fire rule will help by allowing them to negate the Austrian cover advantage on the hill. Meanwhile a knife fight is going on further south as the Austrians assault, fall back, rally, and assault again. The Prussians are holding on by a finger nail.
This reaches an incredible climax when the Austrians, with the initiative, attempt to rally from 6 hits (one more and they're toast), and fail their rally attempt. The Prussian battery has retained an order and so can fire. They do so and EVERY SHOT MISSES. This was probably a defining moment of the game as the Austrians moved in to assault the crossroads and the battery next turn. Once the Austrians seized the crossroads, victory for the Prussians became impossible.
The Questions!
OKay onto the Simplicity Questions!
How Long did the game take to play?
1 hour and 26 minutes due to the fact that there were only 6 units on a side. More would have been outstanding. Eagles takes a bit longer than OHW due to the orders and initiative phases - which are both instrumental to the game. I have a full complement of medium and heavy cavalry, as well as elite infantry units with plenty more on the painting table. my aim is to fight a mid-sized battle like Lobositz or Prague with EAGLES and see how that goes.
What was the scenario?
Scenario #2 Pitched Battle from One Hour Wargames.
What happened?
Prussians assaulted the hill. Austrians assaulted the crossroads. The Prussians got the worst of things and should have left more forces to guard their rear area.
Extraordinary Events
There were many.
The Prussian battery firing a bombardment at close range and hitting absolutely nothing was shocking and opened the door for an Austrian regiment to assault. Again it was fun watching the steam go out of the Prussians almost entirely at this point. They lost a Regiment next turn as well at the crossroads. INteresting how the timing and a few casual decisions made in the beginning of the game regarding the rear-guard at the crossroads sealed the fate of one side completely! I love this stuff!
The Austrian Dragoons charged the Prussian Dragoons. The Prussian Dragoons were "ordered" but did not have the initiative and so when charged, they used their order to "counter charge" the Austrian Dragoons. Both sides then got the extra d6 for "cavalry charging" and both Regiments were destroyed after this round of melee!
The Austrian volley from the hill early-on which disorganized the Prussian Regiment (3 hits - yellow die and a permanent -1 firing dice) was tough to cope with as the Prussians, who needed solid volleys to dislodge their Austrian rivals.
The Prussians literally had the initiative for a single turn - 1 in 15 times! It just wasn't a good day for the men in the blue coats but this is war. In EAGLES, one side will start with initiative. It can only be "stolen" away winning a dice off by 2 at the start of the turn but AFTER you place your orders. This gambling aspect of the game is fun and makes a difference where you place your orders. The Austrians kept the initiative for the entire battle which has literally never happened in a game of EAGLES before.
Who Won? Why?
I briefly discussed this but besides some bad luck, the Prussians made a few bad decisions, including launching numerous foolhardy infantry charges into assault combat against a defender with clear terrain advantage. This caused a singificant degradation in combat power and ranged fire would have been incredibly more effective. Also worth mentioning another departure from the Napoleonic game - no skirmish fire. So the 18th century linear formations must get up close and personal. Here is where the Prussian additional volley die would have helped - shooting against the defenders on teh hill would have been -1D6, however the Prussians could have negated this with their volley fire rule.
Did You Enjoy the Game?
Yes very much so. The EAGLES rules for SYW really capture the flavor of a pitched horse and musket battle and the movement restrictions make planning a much more essential ingredient for the general. I also loved showing off my single-unit bases and like the "feel" of them in combat, especially for a grand-tactical game like this.
Advanced Questions
HOw many consultations occurred with the rules?
quite a few, actually. I had to look up a few things regarding firing arc, movement, and assault combat (artillery bombards at 3+ in regular Eagles (SYW modified to 4+ for bombardments) but defends itself in melee at 5+. I had to confirm this).
It's also worth mentioning here that for the first few turns, I forgot it costs 2 orders to order a unit that is within 1 basewidth of the enemy. The idea being that these units are decisively engaged and extricating them or making them do things is much harder. I started doing this at turn 8 again and it made the game tougher on the Prussians, not the Austrians.
Details and Chrome that's Missing (In my humble opinion)
As Erik pointed out in his Napoleonic Friedland 1807 game, EAGLES has some restrictive movement rules that can cause traffic jams and it's hard to get a unit out of trouble. He suggested taking a look at how Blucher handles this and I am in the process of doing just that!
Final Thoughts
While EAGLES was made for Napoleonics (think games like Volley and Bayonet, Blucher, and Grande Armee) the slight modifications make it perfect for the more stately, slow nature of battle from the 18th Century.
Artillery has a slightly reduced effectiveness, and infantry units are not nearly as flexible. All of these changes were super easy to implement and I loved the effect they produced. I've been doing much thinking about an AWI variant of EAGLES which will have some departures from the game now but will still retain the excitement of the base game. Stay tuned for a "Hold the Line" simple wargame report soon! I also must write up another battle report of Norm's "Tigers at Minsk" but played on my old Squad Leader board with Squad Leader counters - let me tell you that was a match made in heaven with the OP FIRE markers and "Broke" squads on the back side of the counters it really lent itself nicely to TaM play - but it's still not my 15mm minis :)
I hope everyone has had a great week. I'm ready for some more outstanding simple gaming this weekend!
Very pleasing to see your 10mm SYW troops out for battle! Single basing works well here and as you know, I am a staunch proponent.
ReplyDeleteVery interested in seeing your TaM and HtL replays. Is HtL straight from the 2008 boardgame or is this a later version?
Thanks Jonathan I love the look of the 10mm troops on their bases. The Napoleonic ones I'm working on are even nicer as they are in differing formations on their base.
DeleteThe HtL is the "remastered" version of the 2008 release. I'm not sure maybe 2015?
PS Jonathan - I just sent payment to the BGG seller for FOH AWI. The Ebay ones for sale were 40 and 50 dollars with shipping!
DeleteFoH AWI: Good news on the BGG purchase. I hope you are not disappointed and find at least something of use therein. If you are disappointed, let me know. I take responsibility in leading you in this direction.
DeleteRemastered HtL: I am interesting in seeing what has been remastered. did the rules change?
DeleteJonathan I dont think the rules changed. Mostly the graphics that changed a bit I think I never had the original so I'm not totally sure. Also ko worries re FoH I am an insufferable rules collector and hoarder! All of the responsibility is mine alone!
DeleteSteve, nice AAR, the rules seemed to produce a dynamic game that would hold the interest of both sides. With two separate engagements on the table (hill and crossroads), each seemed to have a life of their own and while one could guess which way things would go, the dice systems kept things tense.
ReplyDeleteYou bases look very nice, a very good balance of numbers, frontage and looking like a formation in line.
Your extra rules for Eagles seems to be getting the 'lighter' OHW more to a place that pleases you and if I were to take a guess at this stage, it wouldn't surprise me if you examination of simple games for better hobby time falls around this mark.
Thank you Norm the rules definitely gave a good game and im glad I had a chance to break out my 10mm SYW guys on their stands.
DeleteFunny as I'm going through all of the information so far, I'm finding out what I want for myself in a wargame. This has been a valuable exercise for me.
Also, even though I'm only half through the playtests, I cobbled together a draft of a "white paper" for this whole study. (Much of the data I have coming in supports the themes and has not yet differed). I plan on going back and citing examples with actual game play or comments from the players, commenters, and contributors. I will send you what I've come up with so far. At first glance, youd think these points are obvious, but I cant say as I've ever seen all of these points in one place before.
There is something of an irony that ‘simple’ is such a tough act to write about. Very much looking forwards to how you go about it.
**Calculated electron affinities of radicals (isolated molecules, 298.15 K, from a machine-learned potential, ±0.5 kcal/mol)**

radical: anion; electron affinity (kcal/mol)
CC1OC1C[NH]: CC1OC1C[NH-]; 22.6
C[C](CCO)S(C)(=O)=O: C[C-](CCO)S(C)(=O)=O; 45.9
C=C[CH]C(=O)OCF: C=C[CH-]C(=O)OCF; 47.7
CNS(=O)(=O)[CH]OC(C)=O: CNS(=O)(=O)[CH-]OC(C)=O; 49.7
[CH2]C(=O)Nc1ccc(Cl)s1: [CH2-]C(=O)Nc1ccc(Cl)s1; 51.4
[CH2]S(=O)(=O)C(C)CCO: [CH2-]S(=O)(=O)C(C)CCO; 58.6
CC(CC[O])S(C)(=O)=O: CC(CC[O-])S(C)(=O)=O; 61.1
[CH2]C(=O)OCS(=O)(=O)NC: [CH2-]C(=O)OCS(=O)(=O)NC; 61.3
CC(=O)[N]c1ccc(Cl)s1: CC(=O)[N-]c1ccc(Cl)s1; 62.1
[C]#CC1C=CCCC1C(=C)C: [C-]#CC1C=CCCC1C(=C)C; 71.0
C[N]S(=O)(=O)COC(C)=O: C[N-]S(=O)(=O)COC(C)=O; 73.9
DeleteWatch this space, Norm! Also I think simple is tough to pin down because there are such varying degrees of opinion on simplicity. My paper will attempt to narrow that a bit or at least define what it means to us wargamers.
DeleteThanks for a great AAR and the die Gods seemed to have favoured the Austrians in this game. Not that I'm complaining as I play the Austrians in our SYW games. In this period mistakes in deployment are almost impossible to rectify, as I've learnt to my cost many times. I do love the SYW though and your single bases really look great. I must dig out my OHW book and try some of the scenarios as I forget how many interesting challenges there are inside.
ReplyDeleteThanks Steve. I do t know what it is about the Prussians lately on my table but they keep losing! Even when I switch attacker and defender.
DeleteYes I've found that taking the decision lightly as how to deploy the infantry and cavalry can be disastrous if you guess wrong as these armies do not "turn on a dime" so to speak.
The scenarios from the OHW are very challenging and interesting and I'm realizing that the scenarios and the force builder are some of the most valuable tools in the book. I've played some of the engagements over and over trying to figure out how player red or blue wins.
I've even played them with other rules sets like Black Powder, Honours of War, etc and they're still very fun and satisfying games.
Most reviews I've read site the scenarios as the best part of the book as, as you say, they work will with so many other rulesets.
DeleteSuperb stuff.
ReplyDeleteThese rules produce such a good narrative.
Your analysis protocol really works Steve. I must use this for every game.
Speaking of simple rules - have now completed my GDW 'First Battle' collection - so am looking at using AoF style traits and turn clock mechanics in WW2 and modern theatres. Will then use you analysis protocal to analyse results.
I'll adopt it for the next game too - I have Saratoga almost set up but I think you might get your HtL report out before I do :)
Cheers Darren, hoping to amass more data for the eventual "deliverable" for this project. The questions are meant to get player feedback in a specific way so I can use responses for what I have planned in the pipeline. Very interested to see what you come up with on the first battle front :) I've always had a soft spot for those rules that are the ultimate in simplicity and playability taking a complex topic and boiling it down to where pretty much anyone could pick up a box and take command.
DeleteI'm going to try to play another HtL game this weekend.
Great report and figs look great on the bases - the monobase will also protect the little guys from rough handling.
ReplyDeleteI can't remember traffic jamming, but the question is was that a problem with the gamer and his plans or is it a rules problem? If the former, then nothing is needed, except perhaps a rule that says a unit *turning* can cross over a base, but not *moving*. So you can't move through a unit, but you can turn, move and clear the friendly unit, then move on.
One rule that might solve all of it would be to say that you can turn over a friendly base as long as you end your move off of it completely, BUT it also costs an additional order, same as being within a BW of an enemy unit. That should prevent players from overcrowding, which they love to do. Just a quick thought.
Meanwhile, I must get back to painting NW Frontier skirmish figs...
I like those rules for turning, Alex. We'll have to play around with them.
DeleteGreat writeup Steve! And interesting answers to the questions. I like the double cost for orders close to the enemy. It makes the "commander order" more interesting as you can chose between play it safe or "save 2 order but risk the commander" etc.
ReplyDeleteAnd the single base units look really nice.
Thanks, Erik. To be honest, I forgot about the double cost when within 2 BW also until turn 7 or 8!
DeleteNice report and write up. Not a single base guy in general, but for 10 mm in the Tricorne era, where formations other than lione were rare, it works great, as you've shown.
ReplyDeleteThanks! My single bases will serve a host of more grand-tactical rules which I normally play when gaming Naps.
DeleteNice AAR and the analysis continues. 😀 I forget; is the idea to find “the perfect simple rule set” or to create a stable of such titles?